Teufelsberg (Devil’s Mountain)

best teuf (71)bThe name Teufelsberg, ‘Devil’s Mountain,’ is a misnomer all around. The Berliner-beloved hill on the city’s western edge is neither a mountain, nor should it be blamed on some demon. Teufelsberg should be called, “Humanity Heap.” That mound of dirt is owned by us.

The hill is perhaps best known for its Cold War spy history–the former CIA listening post perched  on top–but the creepy spook ruin  is only the bright cherry donning the whipped-cream-chocolate-fudge-triple-chunk History Sunday. Teufelsberg’s gooey history reveals itself in layers. Continue reading

Naming Squares after artists, humanitarians, revolutionaries and…Ronald Reagan.

mar 3 b 125Saefkow was a German commie who plotted underground in Nazi Germany to sabotage and undermine the regime. After trying unsuccessfully to assassinate Hitler with yet another cliché briefcase bomb (at that point, Hitler had to be leery toward anyone with a briefcase, duh) he was arrested and executed.

One of the many revolutionaries the GDR named things after. And top it all off, the square even got to keep the name after the wall fell. Continue reading

An open letter to Detroit from a confessed Ruin Pornographer

Feb 25 210nFirst of all, People of Detroit, take a pill and calm down. You seem upset. We Ok? Ok.

While I have never visited you specifically, Dear Detroit, I feel accused for what I do in Berlin: take pictures of the city’s ruins. Ruin Porn is your name for my fetish, I learned recently.

Ruin Porn…I guess then that makes me a Ruin Pornographer.

The more I say it actually…it does have a certain ring.

But name-calling and fighting each other is not needed at this point…we have greater problems at hand. Dragons.

Yes, Dragons. Continue reading

Color in a Plattenbau world part II

Louis Levin  42nGive an Ossi paint….and watch out, boy.  Geez.

I have a theory…and let me say first, the theory is pretty offensive, really–it belittles the struggle of hundreds of thousands oppressed by secret police and living behind a barbed-wire and machinegun-rife wall finally saying, enough is enough, and standing up to fight for their human rights and taking the chance to tell the government to go fuck itself to the point of toppling said corrupt government, and that nearly bloodlessly–but hey, what theory doesn’t piss someone off, right?  Continue reading

Color in a Plattenbau world

Louis Levin  77nThe word isn’t found in the Germany dictionary I currently possess, and I have met numerous West Germans unfamiliar with the term… yet, ask any Ossi and they will know.

Most people (most Westerners, Ossis don’t count as real people, at least according to Pop culture),  if familiar with the buildings, harbor unfavorable opinions of the cheaply made, usually very square and formerly very drab blocks of habitable concrete.

Plattenbau (roughly, ‘flat-building’) is the name for the pre-fab apartment houses typical to the ex-Warsaw Pact countries.

They are derided by comedians and laughed at by tourists, and seen as a sort of metaphor of the cheap and crumbling GDR communism.

Indeed, “Plattenbau” is rarely said lovingly. Continue reading

‘Trashy-hip’ Tempelhof Airport

jan 8 237Every investor in the city wants a piece of Templehof, if they could get it. Alas, the rather large area, pretty much smack dab in the middle of the city, may never be touched.

Many many Berliners have express the opinion the area should be left as it is: A giant pubic park. Perhaps the word “park” is a bit flattering. It’s a derelict space with a couple tennis courts and a path or two.

Pasted in at this point: a data listing
'''
## Crystal structures (calculated, machine-learned potential, ±0.03 eV per atom)

NaMg14BO15
Space group Pm (No. 6), 31 atoms in the conventional cell
Cell: a = 4.257 Å, b = 8.342 Å, c = 8.424 Å, β = 90.48 °
Na ×1 at 0.0000 0.0000 0.9983; neighbours 5 O at 2.13–2.34 Å
Mg ×1 at 0.0049 0.5000 0.0031; neighbours 6 O at 1.96–2.22 Å
Mg ×1 at 0.0010 0.0000 0.5098; neighbours 3 O at 1.96–2.13 Å
Mg ×2 at 0.5001 0.2457 0.0006; neighbours 6 O at 2.05–2.15 Å
Mg ×2 at 0.5049 0.2627 0.4993; neighbours 6 O at 2.02–2.30 Å
Mg ×1 at 0.4984 0.0000 0.7509; neighbours 4 O at 2.07–2.12 Å
Mg ×1 at 0.4959 0.5000 0.7565; neighbours 6 O at 2.05–2.32 Å
Mg ×1 at 0.5008 0.0000 0.2487; neighbours 6 O at 2.08–2.14 Å
Mg ×1 at 0.5170 0.5000 0.2446; neighbours 6 O at 1.99–2.15 Å
Mg ×2 at 0.9974 0.2688 0.7531; neighbours 5 O at 1.93–2.24 Å
Mg ×2 at 0.0009 0.2458 0.2451; neighbours 6 O at 2.02–2.19 Å
B ×1 at 0.0830 0.5000 0.4463; neighbours 4 O at 1.45–1.57 Å
O ×1 at 0.9967 0.5000 0.7708; neighbours 5 Mg at 1.93–2.13 Å
O ×1 at 0.0008 0.0000 0.2767; neighbours 5 Mg at 1.96–2.14 Å, 1 Na at 2.34 Å
O ×1 at 0.0149 0.5000 0.2662; neighbours 1 B at 1.54 Å, 5 Mg at 2.13–2.22 Å
O ×2 at 0.4973 0.2541 0.7451; neighbours 6 Mg at 2.05–2.15 Å
O ×2 at 0.5012 0.2498 0.2532; neighbours 6 Mg at 2.08–2.13 Å
O ×1 at 0.5000 0.0000 0.9965; neighbours 4 Mg at 2.05–2.12 Å, 2 Na at 2.13 Å
O ×1 at 0.5038 0.5000 0.0078; neighbours 6 Mg at 1.99–2.13 Å
O ×1 at 0.5013 0.0000 0.5010; neighbours 6 Mg at 2.10–2.19 Å
O ×1 at 0.4172 0.5000 0.4832; neighbours 1 B at 1.45 Å, 4 Mg at 2.02–2.32 Å
O ×2 at 0.0002 0.2623 0.0054; neighbours 5 Mg at 1.98–2.13 Å, 1 Na at 2.19 Å
O ×2 at 0.9801 0.3256 0.4928; neighbours 1 B at 1.57 Å, 4 Mg at 2.09–2.30 Å
Volume 299.1 Å³ per formula unit, formation energy -86.38 eV per formula unit

NaMg6BO7
Space group Cm (No. 8), 30 atoms in the conventional cell
Cell: a = 6.272 Å, b = 6.213 Å, c = 7.812 Å, β = 90.09 °
Na ×2 at 0.4922 0.5000 0.0016; neighbours 6 O at 2.20–2.56 Å
Mg ×2 at 0.9996 0.5000 0.0014; neighbours 5 O at 2.00–2.22 Å
Mg ×2 at 0.0015 0.5000 0.4941; neighbours 5 O at 1.96–2.31 Å
Mg ×4 at 0.7401 0.2606 0.2545; neighbours 4 O at 1.98–2.51 Å
Mg ×4 at 0.7399 0.2602 0.7455; neighbours 6 O at 1.98–2.48 Å
B ×2 at 0.4237 0.5000 0.5015; neighbours 4 O at 1.49–1.52 Å
O ×2 at 0.5316 0.5000 0.3272; neighbours 1 B at 1.52 Å, 4 Mg at 2.06–2.51 Å, 1 Na at 2.56 Å
O ×2 at 0.5276 0.5000 0.6779; neighbours 1 B at 1.52 Å, 4 Mg at 2.07–2.48 Å, 1 Na at 2.54 Å
O ×2 at 0.9963 0.5000 0.7450; neighbours 6 Mg at 1.96–2.22 Å
O ×4 at 0.2455 0.7516 0.0004; neighbours 4 Mg at 1.99–2.22 Å, 2 Na at 2.20–2.22 Å
O ×4 at 0.2884 0.6963 0.5002; neighbours 1 B at 1.49 Å, 4 Mg at 1.98–2.31 Å
Volume 152.2 Å³ per formula unit, formation energy -37.88 eV per formula unit

NaMg14BO15
Space group Pm (No. 6), 31 atoms in the conventional cell
Cell: a = 4.264 Å, b = 8.220 Å, c = 8.491 Å, β = 90.52 °
Na ×1 at 0.9988 0.0000 0.9952; neighbours 5 O at 2.13–2.69 Å
Mg ×1 at 0.9998 0.0000 0.4992; neighbours 5 O at 2.06–2.13 Å
Mg ×1 at 0.9951 0.5000 0.4946; neighbours 6 O at 1.95–2.20 Å
Mg ×2 at 0.4944 0.2569 1.0000; neighbours 6 O at 2.04–2.32 Å
Mg ×2 at 0.4996 0.2483 0.4985; neighbours 6 O at 2.04–2.17 Å
Mg ×1 at 0.5014 0.0000 0.7541; neighbours 4 O at 2.08–2.16 Å
Mg ×1 at 0.5044 0.5000 0.7462; neighbours 6 O at 2.02–2.31 Å
Mg ×1 at 0.4987 0.0000 0.2445; neighbours 6 O at 2.06–2.17 Å
Mg ×1 at 0.4830 0.5000 0.2513; neighbours 6 O at 2.03–2.14 Å
Mg ×2 at 0.0027 0.2646 0.7488; neighbours 5 O at 1.95–2.24 Å
'''
The page goes on here.

There is a good argument for leaving at least something of the field. Operation Vittles among other things. Continue reading

The dangers of unguarded wandering

jan 8 118nWhat happened is  not uncommon in Berlin. It was my fault, really, wandering aimlessly as I was. Should have been more careful.

I had read about these places in the newspaper, had been warned by friends, and there I was.  In that moment…confronted by the situation, I did what any good American would do.

I switched my camera to automatic, gritted my teeth and ran up the middle. Continue reading

Fighting over dead people

friedhof fhain 49nThe dirt crunched beneath my shoes as I walked off the noisy street and through the gate into the quiet cemetery. Trying to take a leisurely stroll around the St. Georgen and St. Petri cemeteries a few blocks away from our apartment.

The stroll became a brisk walk with lots of rubbing and blowing of hands and stomping of feet. Continue reading

The 20th anno of German Reunification

DSC_0053nUnified cola land,” was the title of Berlin journalist Lothar Heinke’s article from today’s Tagesspeigel online, one of Berlin’s more mainstream newspapers. “Look, something great has been achieved,” he writes in the editorial, phrased as if out of a GDR speech. “the people are celebrating their twenty years together, unified….” Continue reading